Reading is key to personal growth, but it is harder to dedicate the time needed in an ever-busier world. In the CEO Book Club, we regularly read a selection of business books and provide an executive summary of the lessons and ideas contained within them. Those nuggets can not only give you some immediate insight but also help you decide if the full book is worth reading and relevant to you.
Whilst this segment usually focuses on books, or audiobooks, this week, we have been more than a little obsessed with the Netflix documentary on Kanye West that came out in February. Whatever your personal views on Kanye West, there is no doubt he is a serial achiever, building three separate grand slam careers. He’s his own unicorn with a nett worth of more than $2 billion.

I took seven key lessons from the documentary that I will be taking with me into the business world. Here they are:
1. No one can do it alone.
Kanye is a visionary and very much an individual, but this doesn’t mean he doesn’t rely on mentors. The central figure in his life is his Mother, Donda. It is no coincidence that his more extreme later behaviour came after her tragic passing. The natural conclusion I would have taken from this is that she is a disciplinarian that once she is no longer there, he has no one to control him.
The opposite is the case.
She is his biggest cheerleader. She has absolute faith that he will achieve his goals and helps instil a fierce belief and confidence within him (as Kanye says “how can you be overconfident!”).
+++
Relaxed crystal structure (calculated, from a machine-learned potential, ±0.05 eV/atom)

Ta3Cr8Al
Space group P3m1 (No. 156), 12 atoms in the conventional cell
Cell: a = 4.881 Å, c = 7.988 Å
Ta ×1 at 0.6667 0.3333 0.4408; neighbours 12 Cr at 2.82–2.87 Å, 3 Al at 2.98 Å, 1 Ta at 3.03 Å
Ta ×1 at 0.6667 0.3333 0.0609; neighbours 12 Cr at 2.85–2.88 Å, 4 Ta at 2.99–3.03 Å
Ta ×1 at 0.0000 0.0000 0.9369; neighbours 12 Cr at 2.86 Å, 1 Al at 2.98 Å, 3 Ta at 2.99 Å
Al ×1 at 0.0000 0.0000 0.5634; neighbours 12 Cr at 2.85–2.86 Å, 4 Ta at 2.98 Å
Cr ×1 at 0.3333 0.6667 0.4999; neighbours 6 Cr at 2.45 Å, 3 Ta at 2.86 Å, 3 Al at 2.86 Å
Cr ×1 at 0.3333 0.6667 0.9995; neighbours 6 Cr at 2.47 Å, 6 Ta at 2.86 Å
Cr ×3 at 0.5033 0.0066 0.7482; neighbours 6 Cr at 2.39–2.49 Å, 4 Ta at 2.82–2.87 Å, 2 Al at 2.85 Å
Cr ×3 at 0.1624 0.3248 0.2513; neighbours 6 Cr at 2.38–2.50 Å, 1 Al at 2.85 Å, 5 Ta at 2.86 Å
Volume 164.8 Å³ per formula unit, formation energy -0.066 eV/atom
Same arrangement of atoms: Zr3Mn8Al, Ta3Ni8Si, Ta3Co8Si, Zr3TiMn8
+++
She also keeps him grounded. There is one time she says “When a Giant looks in a mirror, they don’t see a Giant”, the meaning being that as Kanye’s profile grows and grows he must remember his roots and who he is.
A mentor, coach, advisor, one or many, are absolutely key to personal achievement.
2. Nothing beats subject matter expertise, and there is no shortcut.
The documentary starts in 1998 when Kanye is around 21 years old. My immediate thought was how young he looked but how comfortable he is in the world of music production. He’s in his element and he’s phenomenal at it. The initial conclusion is this is a natural talent. However, there is a section early on when we get shown a home video of Kanye at age 6, rapping with fantastic skill. He is so good at 21 because he is a 15-year veteran. No doubt there must be some natural talent, but he has also done his apprenticeship. He is so good because he is a subject matter expert.
The lesson here is that to achieve the best odds of success, work in a sector, industry, or specialism that you are passionate about and can achieve subject mastery. It means even your most unconscious, casual work will be at an expert level whether that be in sales or whatever area you work.
3. “Closed Mouths don’t get fed.”
This is a line in the documentary from Jay-Z. Early on, Kanye was a successful producer for some of the biggest stars, but Kanye didn’t position himself as a producer at any point. He felt it was just a step to becoming a star himself.
There’s a scene when he is working on producing Jay-Z’s album where he starts pitching himself to perform on one of the tracks. He is relentless and Jay-Z eventually agrees and makes the comment that “Closed Mounts don’t get fed”. In other words, if you don’t ask, you don’t get. If you want to succeed, you can never be afraid to ask.
4. “He never tried to be like nobody.”
At the launch party of Kanye’s hard-earned first album, this is how Damon Dash sums him up.
What I take from this is despite being in the presence of some of the world’s greatest artists, desperate to be a renowned recording artist, Kanye was never tempted to be anything but himself. He knew being Kanye would be enough, not a cloned version of Jay-Z.
Whilst you can learn from everyone, you can’t be truly successful moving too far away from yourself.
~~~
# Crystal structures (calculated, from a machine-learned potential, ±5 kJ/mol per atom)

DyRuB4
Space group Pbam (No. 55), 24 atoms in the conventional cell
Cell: a = 5.931 Å, b = 11.476 Å, c = 3.529 Å
Dy ×4 at 0.6287 0.6499 0.0000
B ×4 at 0.9756 0.6917 0.5000
B ×4 at 0.7886 0.8146 0.5000
B ×4 at 0.8637 0.9697 0.5000
B ×4 at 0.8877 0.5468 0.5000
Ru ×4 at 0.6396 0.9078 0.0000
Volume 60.1 Å³ per formula unit, formation energy -387 kJ/mol

---

HoIn
Space group Pm-3m (No. 221), 2 atoms in the conventional cell
Cell: a = 3.698 Å
Ho ×1 at 0.0000 0.0000 0.0000
In ×1 at 0.5000 0.5000 0.5000
Volume 50.6 Å³ per formula unit, formation energy -115 kJ/mol
Same arrangement of atoms: MgTl, SrCd, NpAs, MgHg

---

Cs2AuI
Space group P4/mmm (No. 123), 4 atoms in the conventional cell
Cell: a = 6.202 Å, c = 4.396 Å
Cs ×2 at 0.0000 0.5000 0.0000
Au ×1 at 0.0000 0.0000 0.5000
I ×1 at 0.5000 0.5000 0.5000
Volume 169.1 Å³ per formula unit, formation energy -381 kJ/mol
Same arrangement of atoms: Cs2BrCl
~~~
Back to the piece.
5. The network is key.
When trying to bootstrap making his album, Kanye is not scared to leverage his position as an in-demand producer to secure favours.
One fabulous example is when he heads over to see Jamie Foxx at his mansion. This is at a time when his record label is dragging his feet and refusing to pay for his studio time. Whilst visiting Jamie Foxx on another matter, he takes the chance to say “Hey, can I use your studio for an hour” and when Jamie says yes, he gets some invaluable time to move the needle on his album recording.
6. Don’t be too shy to self-promote, whatever form that takes.
This only occurred to me towards the end but when Kanye agreed to be followed by a camera crew he was a nobody.
Just a street rapper.
But Kanye knew the power of the publicity that the camera could one day bring.
He also had no doubt that the filming would be one of his eventual triumphs. We can’t all have a camera crew following us, but we can be aware of promoting ourselves and our businesses. No one will do it for us for free.
7. Keep the hunger.
By the end of the second part of the film, Kanye was a billionaire and successful in three different fields.
We join him in the latter part of the film in the Dominican Republic. You could forgive him for just relaxing, chilling in the sun and enjoying the fruits of his labour, but no. Kanye is still showing a passion for business and for making music, working on sneaker designs or grabbing the microphone to work on new material. He clearly has the passion and hunger he has always had.
There is one important disclaimer to this piece. I have focused on his business lessons because that is the focus of the CEO Book Club. However, this is not to minimise some of the troubling behaviours that we see towards the end of the documentary. There clearly has been a descent into bipolar or similar condition and we do see a man on the edge in terms of how he acts. Even worse, we see him surrounded by people who make this worse not better. It’s not my place to comment in detail on this but I don’t think it can pass without at least acknowledging this isn’t just a feel-good, life-affirming documentary.